Puppetry 3.0.0
- improvement: add export format: human readable report
- improvement: add template expressions htmlOf, attributeOf, propertyOf
- improvement: new Test report UI with screenshot thumbnails and lightbox
- improvement: new CSS regression testing
- improvement: new interactive mode
- improvement: add page.waitForRequest
- improvement: add page.waitForResponse
- improvement: add page.assertConsoleMessage
- improvement: add page.assertDialog
- improvement: add page.closeDialog
- improvement: add target.scrollIntoView
- improvement: add option XPath to page.waitForSelector
- improvement: extend target.assertVisible with options
,within the current viewport
- improvement: all assertions accept the opposite assumptions (equal/not equal, contain/ doesn't contain)
- improvement: mixed type assertion simplified - one can assert only for string value. Exceptions are assertProperty/Attribute where additionally one can assert for boolean
- improvement: Jest/Puppeteer project (export) has option to run in Firefox (custom build)
- improvement: test steps and refs now support comments
- improvement: add suite autosave option
- improvement: add page.assertPerformanceAssetWeight
- improvement: add page.assertPerformanceAssetCount
- improvement: add page.assertPerformanceTiming (page loading, redirection, network latency, processing)
- improvement: extend page.setViewport with list of predefined resolutions
- improvement: polish UX for every test step form
- improvement: support Chrome Extensions
- improvement: add ignoreHTTPSErrors launcher option
- improvement: support to test Google Analytics tracking (pageview, event, social)
- improvement: support for target chaining
- querying within other element
- querying in Shadow DOM
- querying in iframe
- improvement: fix UI rendering performance
- improvement: add support for record operations (copy/paste, clone, delete, enable/disable) on selections
- improvement: show tips & tricks on loading screens
- improvement: add option to wait for target to every target method
- improvement: add target.waitForTarget
- improvement: UI, all inputs on press Enter submit, confirmation dialogs on Enter accept
- improvement: exported project now generates Allure reports
- all the test actions covered with self-tests (300+ assertions)
- improvement: update to Electron 7
- improvement: update to Puppeteer 2
- improvement: update to Jest 24.9
- improvement: update to React 16.11
- improvement: update to React-redux 7
NOTE: Since Puppetry isn't signed for Mac, please follow the instractions https://support.apple.com/guide/mac-help/open-a-mac-app-from-an-unidentified-developer-mh40616/mac to install it on macOS Catalina

== Exercise ==
Count the lines further down that hold "SMILES".

== Given ==
/*
Calculated tautomeric equilibria (isolated molecules, 298.15 K, ±2 kJ/mol):

tautomer A	tautomer B	ΔH (A to B) (kJ/mol)	ΔG (A to B) (kJ/mol)
CCC1=NC2=CCC(O)=CC2=N1	CCc1nc2ccc(O)cc2[nH]1	-105.8	-105.3
CCC1=NC2=CC=C(O)CC2=N1	CCc1nc2ccc(O)cc2[nH]1	-116.5	-115.3
CCC1=NC2=CCC(=O)CC2=N1	CCc1nc2ccc(O)cc2[nH]1	-105.4	-103.0


**Computed bond lengths and angles (gas phase, atoms numbered as in the SMILES, hydrogens last)**

CC(C)(C)c1cnc(C(N)=O)nc1

bond     length (Å)
C1-C2    1.527
C2-C3    1.533
C2-C4    1.533
C2-C5    1.518
C5:C6    1.398
C6:N7    1.329
N7:C8    1.331
C8-C9    1.517
C9-N10   1.353
C9=O11   1.212
C8:N12   1.331
N12:C13  1.336
C13:C5   1.389

angle      value (degrees)
C1-C2-C3   108.7
C1-C2-C4   108.7
C1-C2-C5   111.7
C3-C2-C4   109.5
C3-C2-C5   109.2
C4-C2-C5   109.2
C2-C5-C6   121.2
C2-C5-C13  124.2
C6-C5-C13  114.6
C5-C6-N7   123.8
C6-N7-C8   115.9
N7-C8-C9   116.8
N7-C8-N12  126.2
C9-C8-N12  116.9

CC(C)(C)c1cnc(CO)nc1

bond     length (Å)
C1-C2    1.526
C2-C3    1.533
C2-C4    1.533
C2-C5    1.519
C5:C6    1.400
C6:N7    1.327
N7:C8    1.337
C8-C9    1.505
C9-O10   1.403
C8:N11   1.325
N11:C12  1.340
C12:C5   1.386

angle      value (degrees)
C1-C2-C3   108.6
C1-C2-C4   108.7
C1-C2-C5   111.7
C3-C2-C4   109.4
C3-C2-C5   109.2
C4-C2-C5   109.2
C2-C5-C6   121.1
C2-C5-C12  124.4
C6-C5-C12  114.5
C5-C6-N7   123.8
C6-N7-C8   116.0
N7-C8-C9   117.0
N7-C8-N11  125.9
C9-C8-N11  117.0

CC(C)(C)c1cnc(N)nc1

bond     length (Å)
C1-C2    1.527
C2-C3    1.532
C2-C4    1.532
C2-C5    1.519
C5:C6    1.396
C6:N7    1.327
N7:C8    1.341
C8-N9    1.366
C8:N10   1.335
N10:C11  1.334
C11:C5   1.390

angle      value (degrees)
C1-C2-C3   108.5
C1-C2-C4   108.5
C1-C2-C5   111.6
C3-C2-C4   109.2
C3-C2-C5   109.4
C4-C2-C5   109.6
C2-C5-C6   121.4
C2-C5-C11  124.6
C6-C5-C11  114.1
C5-C6-N7   124.2
C6-N7-C8   115.6
N7-C8-N9   116.6
N7-C8-N10  126.3
N9-C8-N10  117.1
*/

== Solution ==
1